# Input
~~~
## Crystal structures (computed, ±0.04 eV per atom)

### Sr2Ca2NdMn5O15
Space group P1 (No. 1), 50 atoms in the conventional cell
Cell: a = 5.379 Å, b = 9.210 Å, c = 11.864 Å, α = 97.31 °, β = 102.98 °, γ = 106.52 °
Sr ×1 at 0.1456 0.3474 0.9479; neighbours 12 O at 2.45–2.95 Å
Sr ×1 at 0.5435 0.9476 0.1488; neighbours 12 O at 2.45–2.94 Å
Sr ×1 at 0.9494 0.5537 0.3515; neighbours 12 O at 2.45–2.93 Å
Sr ×1 at 0.3521 0.1525 0.5519; neighbours 12 O at 2.44–2.94 Å
Ca ×1 at 0.4525 0.0439 0.8464; neighbours 12 O at 2.36–3.02 Å
Ca ×1 at 0.8533 0.6423 0.0468; neighbours 12 O at 2.37–3.01 Å
Ca ×1 at 0.6645 0.8567 0.4526; neighbours 12 O at 2.37–3.03 Å
Ca ×1 at 0.0569 0.4482 0.6505; neighbours 12 O at 2.36–3.02 Å
Nd ×1 at 0.7542 0.7482 0.7498; neighbours 12 O at 2.34–3.04 Å
Nd ×1 at 0.2510 0.2521 0.2509; neighbours 12 O at 2.37–3.01 Å
Mn ×1 at 0.5006 0.5016 0.5010; neighbours 6 O at 1.89–1.91 Å
Mn ×1 at 0.6993 0.3002 0.0978; neighbours 6 O at 1.88–1.93 Å
Mn ×1 at 0.0981 0.8980 0.2997; neighbours 6 O at 1.89–1.93 Å
Mn ×1 at 0.9039 0.1007 0.7007; neighbours 6 O at 1.89–1.93 Å
Mn ×1 at 0.3022 0.6989 0.9005; neighbours 6 O at 1.89–1.92 Å
Mn ×1 at 0.6005 0.3981 0.7996; neighbours 6 O at 1.89–1.93 Å
Mn ×1 at 0.8013 0.1990 0.4016; neighbours 6 O at 1.88–1.92 Å
Mn ×1 at 0.2029 0.8007 0.5993; neighbours 6 O at 1.89–1.92 Å
Mn ×1 at 0.9975 0.9990 0.9992; neighbours 6 O at 1.90–1.92 Å
Mn ×1 at 0.4018 0.6025 0.2002; neighbours 6 O at 1.89–1.93 Å
O ×1 at 0.1520 0.3489 0.4645; neighbours 2 Mn at 1.91 Å, 1 Ca at 2.50 Å, 2 Sr at 2.57–2.77 Å, 1 Nd at 2.79 Å
O ×1 at 0.3429 0.1532 0.0682; neighbours 2 Mn at 1.91–1.93 Å, 1 Nd at 2.45 Å, 2 Sr at 2.61–2.72 Å, 1 Ca at 2.94 Å
O ×1 at 0.7441 0.7542 0.2702; neighbours 2 Mn at 1.89–1.91 Å, 2 Ca at 2.43–2.96 Å, 2 Sr at 2.59–2.73 Å
O ×1 at 0.5652 0.9356 0.6684; neighbours 2 Mn at 1.91–1.93 Å, 1 Nd at 2.43 Å, 2 Ca at 2.49–2.78 Å, 1 Sr at 2.92 Å
O ×1 at 0.9550 0.5472 0.8623; neighbours 2 Mn at 1.90–1.92 Å, 2 Ca at 2.49–2.79 Å, 1 Sr at 2.56 Å, 1 Nd at 2.74 Å
O ×1 at 0.2365 0.2646 0.7381; neighbours 2 Mn at 1.90 Å, 2 Ca at 2.41–2.91 Å, 2 Sr at 2.59–2.70 Å
O ×1 at 0.4416 0.0582 0.3341; neighbours 2 Mn at 1.92 Å, 1 Nd at 2.50 Å, 2 Sr at 2.54–2.81 Å, 1 Ca at 2.83 Å
O ×1 at 0.8374 0.6646 0.5396; neighbours 2 Mn at 1.91 Å, 2 Ca at 2.46–2.90 Å, 1 Sr at 2.60 Å, 1 Nd at 2.69 Å
O ×1 at 0.6428 0.8548 0.9275; neighbours 2 Mn at 1.91 Å, 2 Ca at 2.45–2.89 Å, 1 Nd at 2.48 Å, 1 Sr at 2.87 Å
O ×1 at 0.0508 0.4467 0.1375; neighbours 2 Mn at 1.90–1.93 Å, 2 Sr at 2.53–2.83 Å, 1 Ca at 2.57 Å, 1 Nd at 2.69 Å
O ×1 at 0.4027 0.5512 0.3511; neighbours 2 Mn at 1.89–1.91 Å, 2 Sr at 2.45–2.93 Å, 1 Nd at 2.67 Å, 1 Ca at 2.73 Å
O ×1 at 0.6119 0.3646 0.9541; neighbours 2 Mn at 1.88 Å, 2 Sr at 2.45–2.94 Å, 2 Ca at 2.49–2.86 Å
O ×1 at 0.0091 0.9649 0.1542; neighbours 2 Mn at 1.90–1.91 Å, 2 Sr at 2.45–2.94 Å, 1 Nd at 2.57 Å, 1 Ca at 2.88 Å
O ×1 at 0.8059 0.1537 0.5521; neighbours 2 Mn at 1.88 Å, 2 Sr at 2.44–2.94 Å, 2 Ca at 2.64–2.65 Å
O ×1 at 0.1953 0.7582 0.7527; neighbours 2 Mn at 1.92 Å, 2 Nd at 2.34–3.04 Å, 2 Ca at 2.56–2.77 Å
O ×1 at 0.0113 0.0382 0.8464; neighbours 2 Mn at 1.91 Å, 2 Ca at 2.36–3.02 Å, 1 Nd at 2.60 Å, 1 Sr at 2.77 Å
O ×1 at 0.2178 0.8453 0.4492; neighbours 2 Mn at 1.89–1.92 Å, 2 Ca at 2.37–3.02 Å, 2 Sr at 2.63–2.75 Å
O ×1 at 0.6198 0.4517 0.6505; neighbours 2 Mn at 1.91 Å, 2 Ca at 2.36–3.02 Å, 1 Nd at 2.65 Å, 1 Sr at 2.68 Å
O ×1 at 0.4155 0.6456 0.0477; neighbours 2 Mn at 1.89–1.91 Å, 2 Ca at 2.37–3.01 Å, 2 Sr at 2.68–2.71 Å
~~~

# To do
One line above contains "0.0682; neighbours". Quote it in full.

# Result
O ×1 at 0.3429 0.1532 0.0682; neighbours 2 Mn at 1.91–1.93 Å, 1 Nd at 2.45 Å, 2 Sr at 2.61–2.72 Å, 1 Ca at 2.94 Å